what it will look like the France of after ? How will evolve the epidemic and how can we learn to live with the coronavirus ? With the confinement mass of the population for several weeks, the country lived through a time unprecedented in its history. An experience that it will be impossible to reproduce, according to Jean-François Delfraissy, president of the scientific council, which is expressed in the columns of the Parisian.

Whereas the scientific council has launched its seventh report since the beginning of the crisis of the coronavirus, a specialist in immunology spreads in effect entirely on this option, even in the case of a possible second wave. “Whatever happens, we will not be able to redo a containment widespread in France. The first time, it was essential, we had no choice, but the price to pay is too heavy. The population would not accept him certainly not, the economic consequences would be major, and, even from a health point of view, this is not desirable. Don’t forget that outside of the Covid, there were all the other patients who have had delayed diagnosis during this period “, points out Jean-François Delfraissy.

also Read The 7 lessons of our 7 weeks of containment

(numbers from a calculation from elsewhere)
# Crystal structures (calculated, ±1.2 kcal/mol per atom)

Na3Mg2W3O12
Space group C2/c (No. 15), 80 atoms in the conventional cell
Cell: a = 12.051 Å, b = 13.263 Å, c = 7.099 Å, β = 112.93 °
Na ×4 at 0.5000 0.7347 0.7500; neighbours 6 O at 2.28–2.41 Å
Na ×4 at 0.5000 0.5000 0.5000; neighbours 6 O at 2.40–2.56 Å
Na ×4 at 0.5000 0.0287 0.7500; neighbours 6 O at 2.45–2.56 Å
Mg ×8 at 0.2904 0.8419 0.8782; neighbours 6 O at 2.04–2.23 Å
W ×4 at 0.5000 0.2804 0.7500; neighbours 4 O at 1.82–1.86 Å
W ×8 at 0.7286 0.1135 0.6216; neighbours 4 O at 1.74–1.81 Å
O ×8 at 0.7266 0.1824 0.8403; neighbours 1 W at 1.81 Å, 2 Mg at 2.11–2.23 Å
O ×8 at 0.3251 0.8249 0.6207; neighbours 1 W at 1.78 Å, 1 Mg at 2.04 Å, 1 Na at 2.28 Å
O ×8 at 0.8796 0.0850 0.6837; neighbours 1 W at 1.74 Å, 3 Na at 2.39–2.56 Å
O ×8 at 0.6101 0.3681 0.7262; neighbours 1 W at 1.82 Å, 1 Mg at 2.04 Å, 1 Na at 2.40 Å
O ×8 at 0.5276 0.1896 0.9631; neighbours 1 W at 1.86 Å, 1 Mg at 2.08 Å, 2 Na at 2.41–2.56 Å
O ×8 at 0.3463 0.9946 0.9044; neighbours 1 W at 1.79 Å, 1 Mg at 2.12 Å, 2 Na at 2.45–2.53 Å
Volume 261.2 Å³ per formula unit, formation energy -1096 kcal/mol

NpMo2O8
Space group Pbca (No. 61), 88 atoms in the conventional cell
Cell: a = 9.426 Å, b = 14.166 Å, c = 10.150 Å
Np ×8 at 0.7745 0.3908 0.4663; neighbours 8 O at 2.29–2.38 Å
Mo ×8 at 0.5064 0.0599 0.2249; neighbours 4 O at 1.76–1.79 Å
Mo ×8 at 0.6921 0.3504 0.1045; neighbours 4 O at 1.76 Å
O ×8 at 0.8858 0.1224 0.1760; neighbours 1 Mo at 1.76 Å, 1 Np at 2.38 Å
O ×8 at 0.7595 0.4648 0.0755; neighbours 1 Mo at 1.77 Å, 1 Np at 2.35 Å
O ×8 at 0.6299 0.0110 0.3362; neighbours 1 Mo at 1.76 Å, 1 Np at 2.34 Å
O ×8 at 0.7370 0.3193 0.2671; neighbours 1 Mo at 1.76 Å, 1 Np at 2.29 Å
O ×8 at 0.5894 0.1364 0.1081; neighbours 1 Mo at 1.79 Å, 1 Np at 2.29 Å
O ×8 at 0.7739 0.2295 0.4959; neighbours 1 Mo at 1.76 Å, 1 Np at 2.31 Å
O ×8 at 0.5831 0.4677 0.3564; neighbours 1 Mo at 1.76 Å, 1 Np at 2.38 Å
O ×8 at 0.5069 0.3523 0.0797; neighbours 1 Mo at 1.76 Å, 1 Np at 2.31 Å
Volume 169.4 Å³ per formula unit, formation energy -612 kcal/mol

BeTiCo2
Space group Fm-3m (No. 225), 16 atoms in the conventional cell
Cell: a = 5.593 Å
Ti ×4 at 0.0000 0.0000 0.0000; neighbours 8 Co at 2.42 Å, 6 Be at 2.80 Å, 12 Ti at 3.96 Å
Be ×4 at 0.5000 0.5000 0.5000; neighbours 8 Co at 2.42 Å, 6 Ti at 2.80 Å
Co ×8 at 0.7500 0.2500 0.2500; neighbours 4 Ti at 2.42 Å, 4 Be at 2.42 Å, 6 Co at 2.80 Å
Volume 43.7 Å³ per formula unit, formation energy -37 kcal/mol
Same arrangement of atoms: TaMn2Al, LuRh2Sn, UTc2Ga, TmPaTc2

Li4Co3O7
Space group P-1 (No. 2), 28 atoms in the conventional cell
Cell: a = 2.799 Å, b = 4.916 Å, c = 16.164 Å, α = 91.94 °, β = 94.84 °, γ = 90.03 °
Li ×1 at 0.5000 0.5000 0.0000; neighbours 6 O at 2.12–2.15 Å
Li ×2 at 0.0645 0.3557 0.1418; neighbours 6 O at 1.96–2.15 Å
Li ×2 at 0.6453 0.2207 0.2860; neighbours 6 O at 2.05–2.10 Å
Li ×2 at 0.2153 0.0728 0.4285; neighbours 6 O at 2.07 Å
Li ×1 at 0.0000 0.0000 0.0000; neighbours 6 O at 2.01–2.03 Å
Co ×2 at 0.4225 0.1355 0.8595; neighbours 6 O at 1.77–1.96 Å
Co ×2 at 0.1463 0.7186 0.2864; neighbours 6 O at 1.90–1.92 Å
Co ×2 at 0.7155 0.5732 0.4288; neighbours 6 O at 1.91 Å
O ×2 at 0.9613 0.3033 0.9196; neighbours 2 Co at 1.86–1.90 Å, 4 Li at 1.97–2.12 Å
O ×2 at 0.5360 0.1573 0.0792; neighbours 1 Co at 1.77 Å, 5 Li at 1.96–2.15 Å
O ×2 at 0.1141 0.0090 0.2119; neighbours 3 Co at 1.90–1.93 Å, 3 Li at 2.08–2.10 Å
O ×2 at 0.6801 0.8694 0.3550; neighbours 3 Co at 1.91 Å, 3 Li at 2.07–2.09 Å

cities could be put under bell “

The problem, as has the doctor, it is that, even if the virus is ” controlled “, it continues to circulate. “His intensity is lower, but it has not disappeared. “”Where it was roughly several tens of thousands of cases, around 80 000 new cases per day at the beginning of march before confinement, it is estimated that there is now around 1,000 cases, almost” said Jean-François Delfraissy at the microphone of France Inter.

In this regard, the scientific council is called to prepare for the ” four scenarios “. Each with different parameters, depending on the intensity of the recovery of the epidemic. In the absence of containment generalized, strong measures could be taken locally. “Cities could be put under bell for a limited time “, ahead of Jean-François Delfraissy, in Paris. Specific measures could also be implemented in the long-term care facilities to protect older persons.

Read also Déconfinement : the big taboo of the age

Consult our folder : Coronavirus : the world stop

writing will advise you

Sébastien Le Fol – When the French will awake… Vaccine against the Covid-19 : words of guinea pigs “I think that there will be no second wave this summer or in the fall” Kervasdoué – political Reason, scientific reason ” If the epidemic takes, it’s going to be very complicated “